Penny for your thoughts — and vital statistics

I’ve been considering being “chipped,” having a rice grain-sized microchip implanted in my arm.

Pet lovers and livestock ranchers long have implanted chips in dogs, cats, horses, sheep, even iguanas as an ID. If Fido gets lost, the dog pound can scan the chip and find his home.

In recent years, chips have been moving up the food chain. Some people, such as the attorney general of Mexico and his staff, were chipped for security purposes. Patrons of a Barcelona beach club opted to have the implants with antennas linked with their charge cards so they can party without need for purse or wallet.

/*
Relaxed crystal structures (computed, machine-learned potential, ±1.2 kcal/mol per atom)

### Mg6YV
Space group Amm2 (No. 38), 16 atoms in the conventional cell
Cell: a = 5.059 Å, b = 6.407 Å, c = 11.323 Å
Y ×2 at 0.0000 0.5000 0.3227; neighbours 2 V at 3.08 Å, 10 Mg at 3.16–3.35 Å
Mg ×4 at 0.0000 0.2600 0.0794; neighbours 8 Mg at 3.08–3.36 Å, 2 V at 3.12 Å, 2 Y at 3.16–3.35 Å
Mg ×2 at 0.0000 0.0000 0.3367; neighbours 10 Mg at 3.14–3.36 Å, 2 Y at 3.21 Å
Mg ×4 at 0.5000 0.7523 0.4225; neighbours 8 Mg at 3.09–3.27 Å, 2 V at 3.19–3.32 Å, 2 Y at 3.21 Å
Mg ×2 at 0.5000 0.0000 0.1699; neighbours 10 Mg at 3.16–3.27 Å, 2 V at 3.20 Å
V ×2 at 0.5000 0.5000 0.1668; neighbours 2 Y at 3.08 Å, 10 Mg at 3.12–3.32 Å
Volume 183.5 Å³ per formula unit, formation energy 28 kcal/mol

### Na2Fe7P6O24
Space group P-1 (No. 2), 39 atoms in the conventional cell
Cell: a = 6.443 Å, b = 8.381 Å, c = 8.687 Å, α = 92.91 °, β = 108.04 °, γ = 105.68 °
Na ×2 at 0.2617 0.9780 0.0386; neighbours 8 O at 2.33–3.00 Å
Fe ×2 at 0.6435 0.0660 0.3870; neighbours 6 O at 2.04–2.15 Å
Fe ×2 at 0.8662 0.6298 0.9415; neighbours 6 O at 1.88–2.14 Å
Fe ×2 at 0.7541 0.7296 0.2765; neighbours 6 O at 2.04–2.31 Å
Fe ×1 at 0.0000 0.5000 0.5000; neighbours 6 O at 2.11–2.34 Å
P ×2 at 0.1126 0.1256 0.3379; neighbours 4 O at 1.53–1.56 Å
P ×2 at 0.3612 0.6551 0.8738; neighbours 4 O at 1.51–1.56 Å
P ×2 at 0.2539 0.6968 0.2901; neighbours 4 O at 1.52–1.56 Å
O ×2 at 0.6220 0.1694 0.1672; neighbours 1 P at 1.51 Å, 1 Fe at 2.12 Å, 2 Na at 2.33–2.53 Å
O ×2 at 0.9043 0.8326 0.8380; neighbours 1 P at 1.56 Å, 1 Fe at 1.96 Å, 2 Na at 2.37–2.50 Å
O ×2 at 0.6855 0.9446 0.6016; neighbours 1 P at 1.53 Å, 2 Fe at 2.13–2.15 Å
O ×2 at 0.8164 0.3984 0.0381; neighbours 1 P at 1.55 Å, 2 Fe at 2.08–2.14 Å
O ×2 at 0.4667 0.8171 0.2703; neighbours 1 P at 1.53 Å, 2 Fe at 2.11–2.16 Å, 1 Na at 2.68 Å
O ×2 at 0.0387 0.7344 0.1747; neighbours 1 P at 1.56 Å, 2 Fe at 2.00–2.26 Å, 1 Na at 2.71 Å
O ×2 at 0.7165 0.4777 0.2779; neighbours 1 P at 1.54 Å, 2 Fe at 2.06–2.17 Å
O ×2 at 0.8673 0.7259 0.5434; neighbours 1 P at 1.53 Å, 2 Fe at 2.21–2.34 Å
O ×2 at 0.7643 0.2887 0.5380; neighbours 1 P at 1.54 Å, 2 Fe at 2.04–2.11 Å
O ×2 at 0.7412 0.4819 0.7439; neighbours 1 P at 1.52 Å, 1 Fe at 1.88 Å
O ×2 at 0.8889 0.9848 0.3173; neighbours 1 P at 1.55 Å, 2 Fe at 2.04–2.11 Å, 1 Na at 3.00 Å
O ×2 at 0.6002 0.6629 0.9951; neighbours 1 P at 1.56 Å, 2 Fe at 1.99–2.31 Å, 1 Na at 2.96 Å
Volume 424.8 Å³ per formula unit, formation energy -2019 kcal/mol

---

Crystal structures of Y2V10O53 (±40 kJ/mol)

a) P1, 936.2 Å³ per formula unit, energy above the lowest 69.1 kJ/mol
   Y: 9 to 10 O at 2.18–3.13 Å
   V: 6 O at 1.58–2.61 Å
   O: 0 to 6 V at 1.58–2.61 Å, 0 to 2 O at 1.20–1.46 Å, 0 to 2 Y at 2.18–3.13 Å
b) P1, 896.9 Å³ per formula unit, energy above the lowest 0.0 kJ/mol
   Y: 8 to 9 O at 2.18–2.98 Å
   V: 6 to 7 O at 1.58–2.73 Å
   O: 0 to 6 V at 1.58–2.73 Å, 0 to 2 O at 1.20–1.49 Å, 0 to 1 Y at 2.18–2.98 Å

---

Crystal structures of Li4Y3VO8 (±10 kJ/mol)

1) C2, 183.7 Å³ per formula unit, energy above the lowest 0.0 kJ/mol; a = 6.133 Å, b = 9.749 Å, c = 6.147 Å, β = 91.9 °
   Li: 4 to 5 O at 2.11–2.34 Å
   Y: 6 O at 2.17–2.31 Å
   V: 6 O at 2.03–2.16 Å
   O: 2 to 3 Y at 2.17–2.31 Å, 2 to 3 Li at 2.11–2.34 Å, 0 to 1 V at 2.03–2.16 Å

2) P1, 183.7 Å³ per formula unit, energy above the lowest 0.0 kJ/mol; a = 5.756 Å, b = 5.761 Å, c = 6.147 Å, α = 91.0 °, β = 91.1 °, γ = 115.7 °
   Li: 4 to 5 O at 2.11–2.35 Å
   Y: 6 O at 2.17–2.31 Å
*/

VeriChip Corp. now is promoting the chips, approved two years ago by the Food and Drug Administration, as an aid in medical emergencies.

The idea is to have the chip speak for you when you can’t speak for yourself. People with Alzheimer’s disease who tend to wander would be prime candidates for a chip. Millions of other people with heart disease, diabetes, stroke, seizure disorders, as well as transplant recipients and people with implanted devices, such as pacemakers, stents, joint replacements also are candidates.

So far, only 200 people, primarily on the East Coast where the company’s VeriMed program has been rolled out, have signed on. The procedure to implant a chip in the right arm is considered virtually painless and complication free. It costs between $200 and $400 plus an annual charge to maintain the records online. The records contain the individual’s ID, primary care doctor, next-of-kin, drugs he’s taking and medical history.

One recipient is William Koretsky, a Bergen County, N.J., cop, who has diabetes and was chipped as a precaution 1-1/2 years ago. During a high-speed chase in May, his brakes failed and he slammed into a tree. He was left in a daze, going in and out of consciousness. The ER staff scanned him and pulled up his name and medical history online, giving them a head start on stabilizing him and monitoring his blood sugar. He was the first person to benefit from being chipped. Koretsky told me he considers the chip a “home run.”

I started to think about being chipped myself.

Back in February 2005, I had two stents placed in my coronary arteries following a mild heart attack. I don’t wear a Medic Alert bracelet, but I do carry a card in my wallet describing my stent. But I have nothing on me about the medicines I now take.

Would a chip make sense?

I decided to get some opinions.

I asked Richard Seelig, a physician and vice president of medical applications at VeriChip: “The best way to appreciate [the chip’s] value is ask yourself right now to list the manufacturer of your stents, when they were placed, which hospital, who was the cardiologist, the diameter of the stents and, if they are coated with a medication, what type. Now imagine you are confused, disoriented or unconscious. How would a treating physician know you have two stents (a chest X-ray would pick them up, but that’s all) and the above details about them.”

If I was knocked loopy, I might have trouble retrieving my name let alone the stent information.

When I mentioned I was considering being chipped, I could tell I was making some people uncomfortable, as though I were contemplating becoming a cyborg. (Cyborg Wolinsky. Sounds intriguing.)

I got a second opinion from my cardiologist, David Looyenga. Right off, he thought chipping might be good for patients with memory impairment. But he basically concluded chipping was a bad idea. He thought that the chances of someone being brought into the hospital unable to communicate about an important health problem were slim.

Looyenga had a conservative Christian upbringing, and that early training triggered a connection between chipping and the Satanic “Mark of the Beast,” which the New Testament warns will be placed on people’s foreheads and hands to enable them to buy things, and also will attract the fury of God.

This was beyond my religious sensibilities.

More significantly for me, he said the numbers on the chip reminded him of the tattoos the Nazis put on concentration camp inmates.

Clearly VeriChip is facing some formidable marketing challenges.

(simulation data from elsewhere)
____________
Bond lengths by coordination number (computed, machine-learned potential)

bond: Ru(IV)–O
neighbours: 6
average length, median (Å): 1.99
average length, middle 80% (Å): 1.97–2.03
crystals: 47
example: Ca2RuO4

* * *

bond       neighbours  average length, median (Å)  average length, middle 80% (Å)  crystals  example
Ru(III)–O  6           2.09                        2.03–2.13                       13        NaRuO2

* * *

| bond | neighbours | average length, median (Å) | average length, middle 80% (Å) | crystals | example |
| --- | --- | --- | --- | --- | --- |
| Ru(VI)–O | 4 | 1.77 | 1.76–1.77 | 7 | K3NaRu2O8 |

* * *

# Crystal structure (computed, from a machine-learned potential, ±1.2 kcal/mol per atom)

Ho3Ni2
Space group R-3 (No. 148), 45 atoms in the conventional cell
Cell: a = 8.456 Å, c = 15.612 Å
Ho ×3 at 0.6667 0.3333 0.3333; neighbours 6 Ni at 2.90 Å, 8 Ho at 3.26–3.36 Å
Ho ×6 at 0.0000 0.0000 0.7914; neighbours 6 Ni at 2.74–2.93 Å, 10 Ho at 3.26–3.80 Å
Ho ×18 at 0.7457 0.7632 0.5930; neighbours 5 Ni at 2.81–3.25 Å, 11 Ho at 3.36–3.91 Å
Ni ×18 at 0.5829 0.9780 0.5642; neighbours 1 Ni at 2.58 Å, 8 Ho at 2.74–3.25 Å
Volume 107.4 Å³ per formula unit, formation energy -41 kcal/mol

# Crystal structure (±5 kJ/mol per atom)

HoNi
Space group Pnma (No. 62), 8 atoms in the conventional cell
Cell: a = 6.891 Å, b = 4.183 Å, c = 5.375 Å
Ho ×4; neighbours 7 Ni at 2.83–2.89 Å, 10 Ho at 3.54–4.18 Å
Ni ×4; neighbours 2 Ni at 2.56 Å, 7 Ho at 2.83–2.89 Å
Volume 38.7 Å³ per formula unit, formation energy -85 kJ/mol
____________
(end of the data)

Finally, I asked privacy advocate Liz McIntyre, co-author of Spychips: How Major Corporations and Government Plan to Track Your Every Move With RFID, if I’d be crazy to be chipped. She worries that once people are embedded with numbers, they can be tracked and monitored and “once they can be tracked and monitored, they can be controlled.”

I suppose it would have made a better story to have had the chip implanted. As things stand, the infrastructure hasn’t been established in Chicago. In the end, I decided to take my chances.

For now at least, goodbye Mr. Chip.